Creating a Storyboard: Step-by-Step Guide for Beginners

In the past, story boards were used exclusively in the movie and TV industry. As the years passed, more and more industries realized the importance and usefulness of this tool. You can now use a story board to create various scenarios and picture how a customer will use your product or act.
But until you use one, you have to create it. Worry not, this guide will take you through the entire process. So if you want to know how to build a story board from scratch, just keep reading this article!
~~~
Crystal structures (computed, machine-learned potential, ±5 kJ/mol per atom)

### ZnCu2O4
Space group P3m1 (No. 156), 42 atoms in the conventional cell
Cell: a = 5.841 Å, c = 14.316 Å
Zn ×1 at 0.3333 0.6667 0.9551; neighbours 4 O at 1.94–2.00 Å
Zn ×1 at 0.0000 0.0000 0.6237; neighbours 4 O at 1.95 Å
Zn ×1 at 0.0000 0.0000 0.9991; neighbours 6 O at 2.04–2.08 Å
Zn ×1 at 0.6667 0.3333 0.2907; neighbours 4 O at 1.95 Å
Zn ×1 at 0.3333 0.6667 0.7099; neighbours 4 O at 1.96 Å
Zn ×1 at 0.0000 0.0000 0.3752; neighbours 4 O at 1.95 Å
Cu ×3 at 0.8335 0.6670 0.8325; neighbours 6 O at 1.95–2.01 Å
Cu ×3 at 0.5000 0.0001 0.5001; neighbours 6 O at 1.97 Å
Cu ×1 at 0.6667 0.3333 0.6660; neighbours 6 O at 1.96 Å
Cu ×3 at 0.1672 0.3344 0.1675; neighbours 6 O at 1.97 Å
Cu ×1 at 0.3333 0.6667 0.3345; neighbours 6 O at 1.96 Å
Cu ×1 at 0.6667 0.3333 0.0439; neighbours 4 O at 1.91–1.94 Å
O ×3 at 0.6911 0.8455 0.9072; neighbours 2 Zn at 1.94–2.04 Å, 2 Cu at 1.95 Å
O ×1 at 0.0000 0.0000 0.7600; neighbours 1 Zn at 1.95 Å, 3 Cu at 1.98 Å
O ×3 at 0.5168 0.0337 0.7531; neighbours 1 Zn at 1.96 Å, 3 Cu at 1.96 Å
O ×3 at 0.3646 0.1823 0.5790; neighbours 1 Zn at 1.95 Å, 3 Cu at 1.97 Å
O ×1 at 0.6667 0.3333 0.9082; neighbours 4 Cu at 1.94–2.01 Å
O ×1 at 0.6667 0.3333 0.4280; neighbours 1 Zn at 1.97 Å, 3 Cu at 1.98 Å
O ×3 at 0.1820 0.3640 0.4211; neighbours 1 Zn at 1.95 Å, 3 Cu at 1.97 Å
O ×3 at 0.0330 0.5165 0.2475; neighbours 1 Zn at 1.95 Å, 3 Cu at 1.96 Å
O ×1 at 0.3333 0.6667 0.5722; neighbours 1 Zn at 1.97 Å, 3 Cu at 1.98 Å
O ×1 at 0.3333 0.6667 0.0945; neighbours 3 Cu at 1.98 Å, 1 Zn at 2.00 Å
O ×3 at 0.8424 0.6848 0.0923; neighbours 3 Cu at 1.91–1.97 Å, 1 Zn at 2.08 Å
O ×1 at 0.0000 0.0000 0.2382; neighbours 1 Zn at 1.96 Å, 3 Cu at 1.97 Å
Volume 70.5 Å³ per formula unit, formation energy -568 kJ/mol
Same arrangement of atoms: CaCr2O4

### ZnCu2O4
Space group I4_1/a (No. 88), 28 atoms in the conventional cell, origin choice 2
Cell: a = 5.932 Å, c = 8.102 Å
Zn ×4 at 0.0000 0.2500 0.1250; neighbours 4 O at 1.99 Å
Cu ×8 at 0.7500 0.7500 0.2500; neighbours 6 O at 1.84–2.38 Å
O ×16 at 0.7465 0.6854 0.0283; neighbours 3 Cu at 1.84–2.38 Å, 1 Zn at 1.99 Å
Volume 71.3 Å³ per formula unit, formation energy -587 kJ/mol
Same arrangement of atoms: ZnMn2O4, MgMn2O4

### ZnCu2O4
Space group R3m (No. 160), 42 atoms in the conventional cell
Cell: a = 5.850 Å, c = 14.360 Å
Zn ×3 at 0.6667 0.3333 0.3266; neighbours 4 O at 1.94–2.00 Å
Zn ×3 at 0.3333 0.6667 0.0417; neighbours 6 O at 2.04–2.07 Å
Cu ×3 at 0.6667 0.3333 0.0872; neighbours 4 O at 1.93 Å
Cu ×9 at 0.6676 0.8338 0.2084; neighbours 6 O at 1.94–2.03 Å
O ×9 at 0.4891 0.5109 0.1348; neighbours 3 Cu at 1.93–1.95 Å, 1 Zn at 2.07 Å
O ×3 at 0.3333 0.6667 0.2859; neighbours 4 Cu at 1.93–2.03 Å
O ×3 at 0.0000 0.0000 0.1322; neighbours 1 Zn at 2.00 Å, 3 Cu at 2.01 Å
O ×9 at 0.3052 0.1526 0.2824; neighbours 2 Cu at 1.94 Å, 2 Zn at 1.94–2.04 Å
Volume 70.9 Å³ per formula unit, formation energy -534 kJ/mol
Same arrangement of atoms: Mn2VO4, MgV2O4, CaV2O4, LiCo2O4

### ZnCu2O4
Space group P1 (No. 1), 42 atoms in the conventional cell
Cell: a = 5.855 Å, b = 5.865 Å, c = 14.276 Å, α = 89.06 °, β = 88.58 °, γ = 60.45 °
Zn ×1 at 0.3157 0.3444 0.9590; neighbours 4 O at 1.95–2.01 Å
Zn ×1 at 0.6734 0.6675 0.6674; neighbours 6 O at 2.03–2.12 Å
Zn ×1 at 0.3414 0.8372 0.8329; neighbours 6 O at 2.03–2.10 Å
Zn ×1 at 0.3258 0.3312 0.3325; neighbours 6 O at 2.04–2.11 Å
Zn ×1 at 0.9999 0.5007 0.4997; neighbours 6 O at 2.03–2.10 Å
~~~
Back to the text.
What Is a Story Board?
A story board is a string of pictures that are used to illustrate a story. In the past, a story board was used by both designers and animators in the movie and TV industry. They created and illustrated scenes for their shows, video games or movies.
However, more and more businesses are adopting the story board. Why? Because they’re excellent tools in creating and predicting user experiences. When you use a story board, you’ll be able to better align your team and even pitch an idea to new customers.
So how do you build one? Just follow these easy steps!
Step #1: Choose Your Medium
There are two ways in which you can create a story board – the classic pen and paper or online. If you like the traditional route, you can grab a pen and paper and start drawing. But if you want some more features and functionality, you should always look for an online option.
Of course, both mediums have their advantages and disadvantages. A piece of paper can be found anywhere and doesn’t require a computer. However, it’s not easy to make edits. You also can’t move the frames around and you can’t really collaborate on it. So naturally, we recommend using an online software.
Step #2: Get to Drawing
No, you don’t need artistic skills to draw a story board. All you need is imagination and a plan. So start sketching out your plan or scenario without bothering to add fancy effects or any deeper level of detail. This process is known as “scamping” and it’s fine if it’s messy and raw.
At this stage, the story board should be just enough to help you make some sense of the idea you’re trying to illustrate. When you’re scamping, keep in mind the following:
- Keep it simple. At this stage, it’s normal for the sketches to look rough. For now, they’re just for your eyes to see.
- Keep it going. If parts of your plan, movie or idea feel slow and complicated, you can always go back and edit those. Don’t dwell on it too much at this stage.
- Keep it logical. Even though it’s a rough sketch, you should always pay attention if your ideas make sense. And not only by themselves but when connected to each other as well.
Step #3: Edit Your Story Board
After you’re done creating, it’s time to edit. This is the stage when you should pay more attention to details and fix any inconsistencies in the flow. Make sure your ideas flow smoothly into each other and that they create a story that’s easy to follow.
If you’re using a story board software, this is the perfect time to bring your team into the process. During the editing stage, they might notice things you haven’t. Or they might even come up with new ideas to improve the process.
And that’s it – creating a story board is incredibly easy. In just three steps, you get an extremely powerful tool that could help you take your business to a whole new level. How so? Well, here are some well-known benefits of a story board:
- Time-saving. While a complete story board might take some time to complete, it will actually save you a lot of time in executing the idea. So when the time comes for your team to actually implement the concept, they will know exactly what they have to do and what to avoid.
- Easy planning. Did you know you can use a story board to plan and manage a budget? That’s right – story boards are that versatile. Developing an app, for example, entails a lot of back and forth between you and your client. If you don’t have a proper diagram, this could negatively affect both the cost and timing of the project.
- Better visualization. No matter what type of business you have, a story board will help you lay down your idea on paper and better visualize the entire process. It will also make it easier for you to get feedback and suggestions from your colleagues.
Our Final Thoughts
Now that you know how to create a story board (and what amazing benefits it brings), you can start using this tool no matter the nature of your business. It offers incredible visualization power, no matter what your idea is. And when both you and your client have a better image of the concept, the entire working process will go smoothly.
And don’t let yourself get fooled by the first impressions – storyboarding isn’t the slow and tedious process it used to be. That’s because nowadays you have plenty of online tools to help streamline the process so you can create the most beautiful and complex story boards you need.
What do you think? Will you integrate story boards in your workflow from now on? If you already have, do you have any suggestions for first-timers? Leave your thoughts and ideas in the comments below. We’d love to hear them!